Decision due on plans for retirement apartments on police station site

Screenshot 2024-09-24 at 17.10.52

A decision is due on a planning application for a development of retirement flats on the site currently occupied by Wilmslow Police Station.

McCarthy Stone initially applied in March 2023 to build 56 retirement apartments then in July 2024 they submitted amended plans for 52 apartments for the over 55s, to be built following the demolition of the existing police station.

The four storey building will have a lift to each floor and contain 27 one bedroom and 25 two bedroom apartments.

At ground level the scheme includes a communal room; guest bedroom with two beds and an en-suite; scooter store; entrance; general store; lift; bin store and plant room. At first, second and third floors there are also general store rooms.

Both the new police station and McCarthy Stone apartments would share the same entrance off Beech Lane and there would be 36 parking spaces, including 4 disabled spaces to serve residents, visitors and the house manager.

Whilst the proposals would not comply with policy SC5 Affordable Homes of the CELPS as no on-site affordable housing is to be provided, the Planning Officer is recommending the plans for approval at the Northern Planning Committee Meeting on Wednesday, 2nd October, subject to conditions and a s106 agreement to secure:

  • A financial contribution to secure play and amenity space improvements totalling £90,352.57 to be used at Little Lindow, Lindow Common, Carnival Field and The Carrs.
  • A financial contribution to secure improvements to Allotments of £15,254.20 to be used at allotments and community gardens within Wilmslow.
  • A financial contribution to secure Green Infrastructure connectivity totalling £30,508.40 to be used at Carnival Field, Lindow Common and The Carrs.
  • A financial contribution to secure Recreation and outdoor sport improvements totalling £60,233.25 to be used in line with the councils adopted Playing Fields and Outdoor Sports Strategy.
  • A financial contribution for NHS Estates totalling £38,399 towards Wilmslow Health Centre improvements covering: creation of clinical/administrative space internally from previous void spaces; basement conversion for creation of clinical rooms and/or admin space and minor extension to car park.
  • A financial contribution for off-site affordable housing totalling £915,247.

Wilmslow Town Council continue to recommend refusal of this application stating "While efforts have previously been made to respond to the Wilmslow Neighbourhood Plan Implementation Group's comments on the building's siting, massing, elevational treatment and parking layout, however, fundamental requirements within the Wilmslow Neighbourhood Plan for this key site (Reference Policy KS2) have still not been met. These being: Policy KS2 which calls for the provision of a high-density residential development comprising a mix of starter homes, affordable housing and homes appropriate for those wishing to downsize."

Cheshire Constabulary have been granted planning permission to build a new two police station at their site. The replacement two storey police station will be located on the site of the existing car park where there are currently 35 spaces - making a portion of the land available for the development of retirement apartments.

McCarthy Stone's revised plans can be viewed on the Cheshire East Council planning portal by searching for planning reference 23/0657M.



Here's what readers have had to say so far. Why not add your thoughts below.

Andy Brown
Tuesday 24th September 2024 at 3:34 pm
No wonder house prices are what they are when financial contributions to the council/authorities total £1,149,994.42.
Tony Haluradivth
Tuesday 1st October 2024 at 3:56 am
Over 55's "Retirement complex" who on earth can afford to retire at 55 these days?

How many lines below contain "O1-C2-B15"?

~~~
**Calculated proton affinities (gas phase, 298.15 K, from a machine-learned potential, ±2 kJ/mol)**

**CC(=O)Oc1cccnn1**

ion formed: atom; proton affinity (kJ/mol)
CC(=O)Oc1cccn[nH+]1: N; 931.9
CC(=O)Oc1ccc[nH+]n1: N; 918.9

**CC(C)c1csc(CO)n1**

CC(C)c1csc(CO)[nH+]1: N; 945.6

**CC(=O)CC(C)=C=O**

CC(=[OH+])CC(C)=C=O: O; 839.6

* * *

# Computed bond lengths and angles (gas phase, atoms numbered as in the SMILES, hydrogens last)

## O=C(CC(=O)c1ccc(F)cc1)c1ccncc1

| bond | length (Å) |
| --- | --- |
| O1=C2 | 1.213 |
| C2-C3 | 1.521 |
| C3-C4 | 1.527 |
| C4=O5 | 1.215 |
| C4-C6 | 1.486 |
| C6:C7 | 1.397 |
| C7:C8 | 1.390 |
| C8:C9 | 1.382 |
| C9-F10 | 1.338 |
| C9:C11 | 1.387 |
| C11:C12 | 1.384 |
| C2-C13 | 1.495 |
| C13:C14 | 1.392 |
| C14:C15 | 1.393 |
| C15:N16 | 1.333 |
| N16:C17 | 1.338 |
| C17:C18 | 1.386 |
| C12:C6 | 1.399 |
| C18:C13 | 1.394 |

| angle | value (degrees) |
| --- | --- |
| O1-C2-C3 | 120.6 |
| O1-C2-C13 | 120.6 |
| C3-C2-C13 | 118.7 |
| C2-C3-C4 | 113.3 |
| C3-C4-O5 | 119.8 |
| C3-C4-C6 | 118.8 |
| O5-C4-C6 | 121.4 |
| C4-C6-C7 | 122.4 |
| C4-C6-C12 | 117.9 |
| C7-C6-C12 | 119.6 |
| C6-C7-C8 | 120.3 |
| C7-C8-C9 | 118.5 |
| C8-C9-F10 | 118.8 |
| C8-C9-C11 | 122.7 |

## O=C(CC(=O)c1ccc([N+](=O)[O-])cc1)B(O)O

| bond | length (Å) |
| --- | --- |
| O1=C2 | 1.218 |
| C2-C3 | 1.530 |
| C3-C4 | 1.513 |
| C4=O5 | 1.219 |
| C4-C6 | 1.488 |
| C6:C7 | 1.397 |
| C7:C8 | 1.384 |
| C8:C9 | 1.388 |
| C9-N10 | 1.473 |
| N10=O11 | 1.221 |
| N10-O12 | 1.221 |
| C9:C13 | 1.384 |
| C13:C14 | 1.389 |
| C2-B15 | 1.623 |
| B15-O16 | 1.344 |
| B15-O17 | 1.348 |
| C14:C6 | 1.396 |

| angle | value (degrees) |
| --- | --- |
| O1-C2-C3 | 119.6 |
| O1-C2-B15 | 119.4 |
| C3-C2-B15 | 120.9 |
| C2-C3-C4 | 109.7 |
| C3-C4-O5 | 120.0 |
| C3-C4-C6 | 119.2 |
| O5-C4-C6 | 120.7 |
| C4-C6-C7 | 118.2 |
| C4-C6-C14 | 121.5 |
| C7-C6-C14 | 120.3 |
| C6-C7-C8 | 120.2 |
| C7-C8-C9 | 118.3 |
| C8-C9-N10 | 118.6 |
| C8-C9-C13 | 122.8 |

## O=C(CC(=O)c1ccco1)Cc1ccccc1

| bond | length (Å) |
| --- | --- |
| O1=C2 | 1.209 |
| C2-C3 | 1.525 |
| C3-C4 | 1.515 |
| C4=O5 | 1.216 |
| C4-C6 | 1.462 |
| C6:C7 | 1.363 |
| C7:C8 | 1.422 |
| C8:C9 | 1.360 |
| C9:O10 | 1.351 |
| C2-C11 | 1.515 |
| C11-C12 | 1.515 |
| C12:C13 | 1.396 |
| C13:C14 | 1.390 |
| C14:C15 | 1.391 |
| C15:C16 | 1.390 |
| C16:C17 | 1.390 |
| O10:C6 | 1.366 |
| C17:C12 | 1.393 |

| angle | value (degrees) |
| --- | --- |
| O1-C2-C3 | 121.0 |
| O1-C2-C11 | 121.8 |
| C3-C2-C11 | 117.2 |
| C2-C3-C4 | 112.9 |
| C3-C4-O5 | 122.1 |
| C3-C4-C6 | 116.9 |
| O5-C4-C6 | 121.0 |
| C4-C6-C7 | 131.9 |
| C4-C6-O10 | 117.8 |
| C7-C6-O10 | 110.3 |
| C6-C7-C8 | 106.1 |
| C7-C8-C9 | 106.1 |
| C8-C9-O10 | 111.0 |
| C9-O10-C6 | 106.6 |

## O=C(CC(=O)c1ccco1)c1ccc(Cl)cc1

| bond | length (Å) |
| --- | --- |
| O1=C2 | 1.215 |
| C2-C3 | 1.522 |
| C3-C4 | 1.524 |
| C4=O5 | 1.214 |
| C4-C6 | 1.460 |
| C6:C7 | 1.367 |
| C7:C8 | 1.423 |
| C8:C9 | 1.360 |
| C9:O10 | 1.349 |
| C2-C11 | 1.488 |
| C11:C12 | 1.398 |
| C12:C13 | 1.384 |
| C13:C14 | 1.392 |
| C14-Cl15 | 1.728 |
| C14:C16 | 1.387 |
| C16:C17 | 1.390 |
| O10:C6 | 1.361 |
| C17:C11 | 1.396 |

| angle | value (degrees) |
| --- | --- |
| O1-C2-C3 | 120.0 |
| O1-C2-C11 | 121.2 |
| C3-C2-C11 | 118.8 |
| C2-C3-C4 | 113.2 |
| C3-C4-O5 | 121.6 |
| C3-C4-C6 | 115.9 |
| O5-C4-C6 | 122.4 |
| C4-C6-C7 | 132.2 |
| C4-C6-O10 | 117.5 |
| C7-C6-O10 | 110.3 |
| C6-C7-C8 | 106.1 |
| C7-C8-C9 | 105.8 |
| C8-C9-O10 | 111.3 |
| C9-O10-C6 | 106.6 |

## O=C(CC(=O)c1cccs1)c1cccs1
~~~

1